Write out the material further down again, unchanged.

/*
## Crystal structure (calculated, ±0.03 eV/atom)

BiTeO5
Space group P2_1/c (No. 14), 56 atoms in the conventional cell
Cell: a = 10.317 Å, b = 5.023 Å, c = 16.804 Å, β = 95.36 °
Bi ×4 at 0.8449 0.9518 0.1792
Bi ×4 at 0.3958 0.5611 0.9062
Te ×4 at 0.2967 0.9611 0.6091
Te ×4 at 0.8522 0.5430 0.3658
O ×4 at 0.3120 0.2773 0.6735
O ×4 at 0.9911 0.8910 0.0952
O ×4 at 0.6085 0.5974 0.9773
O ×4 at 0.7757 0.5619 0.1415
O ×4 at 0.3682 0.9429 0.8948
O ×4 at 0.7815 0.2728 0.8069
O ×4 at 0.1397 0.1430 0.5673
O ×4 at 0.9336 0.8202 0.7791
O ×4 at 0.2451 0.8561 0.0531
O ×4 at 0.5316 0.3616 0.8462
Volume 108.4 Å³ per formula unit, formation energy -0.880 eV/atom

* * *

## RBi2Te4, R = Ge, Sn and Pb, space group R-3m (No. 166) (±3 kJ/mol per atom)

- GeBi2Te4: a 4.310 Å, c 40.819 Å, R–Te distance 2.97 Å, formation energy -93 kJ/mol
- SnBi2Te4: a 4.395 Å, c 41.149 Å, R–Te distance 3.12 Å, formation energy -144 kJ/mol
- PbBi2Te4: a 4.422 Å, c 41.375 Å, R–Te distance 3.19 Å, formation energy -150 kJ/mol

* * *

## Bond lengths by coordination number

| bond | neighbours | average length, median (Å) | average length, middle 80% (Å) | crystals | example |
| --- | --- | --- | --- | --- | --- |
| Bi–Te | 6 | 3.15 | 3.13–3.19 | 45 | Ge2Bi2Te5 |

-----

# Crystal structures (computed, machine-learned potential, ±0.05 eV/atom)

### CaNdFeSnO6
Space group F-43m (No. 216), 40 atoms in the conventional cell
Cell: a = 7.869 Å
Ca ×4 at 0.5000 0.5000 0.5000; neighbours 12 O at 2.78 Å
Nd ×4 at 0.0000 0.5000 0.5000; neighbours 12 O at 2.78 Å
Fe ×4 at 0.7500 0.2500 0.7500; neighbours 6 O at 1.95 Å
Sn ×4 at 0.7500 0.7500 0.7500; neighbours 6 O at 1.99 Å
O ×24 at 0.4972 0.2500 0.2500; neighbours 1 Fe at 1.95 Å, 1 Sn at 1.99 Å, 2 Nd at 2.78 Å, 2 Ca at 2.78 Å
Volume 121.8 Å³ per formula unit, formation energy -2.531 eV/atom

### Mg4Nb2S9O36
Space group P3c1 (No. 158), 102 atoms in the conventional cell
Cell: a = 8.481 Å, c = 22.400 Å
Mg ×2 at 0.6667 0.3333 0.3522; neighbours 6 O at 2.03 Å
Mg ×2 at 0.6667 0.3333 0.6433; neighbours 6 O at 2.04–2.07 Å
Mg ×2 at 0.3333 0.6667 0.6864; neighbours 6 O at 2.02 Å
Mg ×2 at 0.0000 0.0000 0.0253; neighbours 6 O at 2.00–2.04 Å
Nb ×2 at 0.3333 0.6667 0.9806; neighbours 6 O at 1.90–2.02 Å
Nb ×2 at 0.0000 0.0000 0.3122; neighbours 6 O at 1.88–2.04 Å
S ×6 at 0.9524 0.3397 0.2496; neighbours 4 O at 1.43–1.57 Å
S ×6 at 0.6241 0.6622 0.5850; neighbours 4 O at 1.43–1.58 Å
S ×6 at 0.2846 0.9999 0.9184; neighbours 4 O at 1.43–1.50 Å
O ×6 at 0.8849 0.3925 0.3003; neighbours 1 S at 1.44 Å, 1 Mg at 2.03 Å
O ×6 at 0.4496 0.2858 0.6979; neighbours 1 S at 1.44 Å, 1 Mg at 2.07 Å
O ×6 at 0.5441 0.7092 0.6333; neighbours 1 S at 1.44 Å, 1 Mg at 2.02 Å
O ×6 at 0.1432 0.6600 0.0272; neighbours 1 S at 1.58 Å, 1 Nb at 1.90 Å
O ×6 at 0.2012 0.0114 0.9726; neighbours 1 S at 1.43 Å, 1 Mg at 2.04 Å
O ×6 at 0.7875 0.9368 0.3682; neighbours 1 S at 1.50 Å, 1 Nb at 2.04 Å
O ×6 at 0.7226 0.1674 0.4030; neighbours 1 S at 1.43 Å, 1 Mg at 2.04 Å
O ×6 at 0.5960 0.4806 0.5885; neighbours 1 S at 1.44 Å, 1 Mg at 2.04 Å
O ×6 at 0.3271 0.4676 0.7383; neighbours 1 S at 1.43 Å, 1 Mg at 2.03 Å
O ×6 at 0.3304 0.8513 0.9241; neighbours 1 S at 1.50 Å, 1 Nb at 2.02 Å
O ×6 at 0.9893 0.7992 0.0748; neighbours 1 S at 1.43 Å, 1 Mg at 2.00 Å
O ×6 at 0.9489 0.1597 0.2689; neighbours 1 S at 1.57 Å, 1 Nb at 1.88 Å
Volume 697.7 Å³ per formula unit, formation energy -2.013 eV/atom

### Ba3NiRuSbO9
Space group P-3m1 (No. 164), 30 atoms in the conventional cell
Cell: a = 5.768 Å, c = 14.210 Å
*/

## Crystal structure (calculated, ±0.03 eV/atom)

BiTeO5
Space group P2_1/c (No. 14), 56 atoms in the conventional cell
Cell: a = 10.317 Å, b = 5.023 Å, c = 16.804 Å, β = 95.36 °
Bi ×4 at 0.8449 0.9518 0.1792
Bi ×4 at 0.3958 0.5611 0.9062
Te ×4 at 0.2967 0.9611 0.6091
Te ×4 at 0.8522 0.5430 0.3658
O ×4 at 0.3120 0.2773 0.6735
O ×4 at 0.9911 0.8910 0.0952
O ×4 at 0.6085 0.5974 0.9773
O ×4 at 0.7757 0.5619 0.1415
O ×4 at 0.3682 0.9429 0.8948
O ×4 at 0.7815 0.2728 0.8069
O ×4 at 0.1397 0.1430 0.5673
O ×4 at 0.9336 0.8202 0.7791
O ×4 at 0.2451 0.8561 0.0531
O ×4 at 0.5316 0.3616 0.8462
Volume 108.4 Å³ per formula unit, formation energy -0.880 eV/atom

* * *

## RBi2Te4, R = Ge, Sn and Pb, space group R-3m (No. 166) (±3 kJ/mol per atom)

- GeBi2Te4: a 4.310 Å, c 40.819 Å, R–Te distance 2.97 Å, formation energy -93 kJ/mol
- SnBi2Te4: a 4.395 Å, c 41.149 Å, R–Te distance 3.12 Å, formation energy -144 kJ/mol
- PbBi2Te4: a 4.422 Å, c 41.375 Å, R–Te distance 3.19 Å, formation energy -150 kJ/mol

* * *

## Bond lengths by coordination number

| bond | neighbours | average length, median (Å) | average length, middle 80% (Å) | crystals | example |
| --- | --- | --- | --- | --- | --- |
| Bi–Te | 6 | 3.15 | 3.13–3.19 | 45 | Ge2Bi2Te5 |

-----

# Crystal structures (computed, machine-learned potential, ±0.05 eV/atom)

### CaNdFeSnO6
Space group F-43m (No. 216), 40 atoms in the conventional cell
Cell: a = 7.869 Å
Ca ×4 at 0.5000 0.5000 0.5000; neighbours 12 O at 2.78 Å
Nd ×4 at 0.0000 0.5000 0.5000; neighbours 12 O at 2.78 Å
Fe ×4 at 0.7500 0.2500 0.7500; neighbours 6 O at 1.95 Å
Sn ×4 at 0.7500 0.7500 0.7500; neighbours 6 O at 1.99 Å
O ×24 at 0.4972 0.2500 0.2500; neighbours 1 Fe at 1.95 Å, 1 Sn at 1.99 Å, 2 Nd at 2.78 Å, 2 Ca at 2.78 Å
Volume 121.8 Å³ per formula unit, formation energy -2.531 eV/atom

### Mg4Nb2S9O36
Space group P3c1 (No. 158), 102 atoms in the conventional cell
Cell: a = 8.481 Å, c = 22.400 Å
Mg ×2 at 0.6667 0.3333 0.3522; neighbours 6 O at 2.03 Å
Mg ×2 at 0.6667 0.3333 0.6433; neighbours 6 O at 2.04–2.07 Å
Mg ×2 at 0.3333 0.6667 0.6864; neighbours 6 O at 2.02 Å
Mg ×2 at 0.0000 0.0000 0.0253; neighbours 6 O at 2.00–2.04 Å
Nb ×2 at 0.3333 0.6667 0.9806; neighbours 6 O at 1.90–2.02 Å
Nb ×2 at 0.0000 0.0000 0.3122; neighbours 6 O at 1.88–2.04 Å
S ×6 at 0.9524 0.3397 0.2496; neighbours 4 O at 1.43–1.57 Å
S ×6 at 0.6241 0.6622 0.5850; neighbours 4 O at 1.43–1.58 Å
S ×6 at 0.2846 0.9999 0.9184; neighbours 4 O at 1.43–1.50 Å
O ×6 at 0.8849 0.3925 0.3003; neighbours 1 S at 1.44 Å, 1 Mg at 2.03 Å
O ×6 at 0.4496 0.2858 0.6979; neighbours 1 S at 1.44 Å, 1 Mg at 2.07 Å
O ×6 at 0.5441 0.7092 0.6333; neighbours 1 S at 1.44 Å, 1 Mg at 2.02 Å
O ×6 at 0.1432 0.6600 0.0272; neighbours 1 S at 1.58 Å, 1 Nb at 1.90 Å
O ×6 at 0.2012 0.0114 0.9726; neighbours 1 S at 1.43 Å, 1 Mg at 2.04 Å
O ×6 at 0.7875 0.9368 0.3682; neighbours 1 S at 1.50 Å, 1 Nb at 2.04 Å
O ×6 at 0.7226 0.1674 0.4030; neighbours 1 S at 1.43 Å, 1 Mg at 2.04 Å
O ×6 at 0.5960 0.4806 0.5885; neighbours 1 S at 1.44 Å, 1 Mg at 2.04 Å
O ×6 at 0.3271 0.4676 0.7383; neighbours 1 S at 1.43 Å, 1 Mg at 2.03 Å
O ×6 at 0.3304 0.8513 0.9241; neighbours 1 S at 1.50 Å, 1 Nb at 2.02 Å
O ×6 at 0.9893 0.7992 0.0748; neighbours 1 S at 1.43 Å, 1 Mg at 2.00 Å
O ×6 at 0.9489 0.1597 0.2689; neighbours 1 S at 1.57 Å, 1 Nb at 1.88 Å
Volume 697.7 Å³ per formula unit, formation energy -2.013 eV/atom

### Ba3NiRuSbO9
Space group P-3m1 (No. 164), 30 atoms in the conventional cell
Cell: a = 5.768 Å, c = 14.210 Å